Putin, Gillard, Medvedev, Abbott · 19 November 2012

My internet site www.russianeconomicreform.ru has an implied theme that Russian economic policy makers could learn much from the approach of Australia over the last few decades.

While historical factors and in-place institutional arrangements place substantial limits on what leaders as ultimate economic policy makers can influence and control, their own personal psychological make-ups will influence their chosen policies and implementation.

This article briefly summarizes the personalities (psychological make-ups) of the two most important political figures in Australia and Russia, and the implications of these for the most crucial economic issues facing these two countries. In the case of Australia, I take the most crucial issue to be dealing with the rising economic and political power of Asia (in particular non-NE Asia). In the case of Russia, I take this to be dealing with internal economic reform and the wishes of the middle classes for political power.

In essence, my view is that at an intellectual and psychological level Russia presently has superior leaders to Australia. (I have written a number of articles (blogs) on each of the individuals, which can be accessed on this site)

Intellectually and in terms of a balanced personality, Dimitry Medvedev (despite his short physical stature) stands head and shoulders above Vladimir Putin, Julia Gillard and Tony Abbott. He does not appear to have any personal basic pathological (read abnormal or diseased psychology) issues. He is very open to new ideas and experiences even if this enthusiasm includes a touch of naivety, and he has displayed excessive loyalty to Putin.

Vladimir Putin also does not have significant basic pathological issues—- his main problem is that too much time in power has begun to warp his thinking, and he now regards himself as much more indispensable than he really is. However, his basic psychological make-up (judging by his career and the way he has conducted himself while in public office) seems to have been defensive rather than a need to project himself to high office or deeds of greatness in order to prove that he is a worthy person. While intelligent, Putin is not as intelligent as Medvedev.

Gillard has a great need for personal achievement there is a pathological issue at play. Gillard lacks any sort of talent for originality or vision. For her, achievement is signified by power; only in this way can she prove to herself and others that she is a worthy person. Intellectually, she is several notches below Putin. However, like him, she is very self-disciplined in fact, even more so!

Abbott is intellectually superior to Gillard, but he lacks her enormous self-discipline when it comes to focus on issues. However, Abbott is no match for Medvedev in either intellectual terms or openness to ideas and new directions. He seems constrained by a personal system of beliefs (feelings) which will all too easily override rationality. Intellectually, he may in theory be the equal of Putin but Putin would always win a contest of the mind because of his self-discipline.

Overall, intellectual and in terms of psychological balance, Medvedev comes out on top while Gillard occupies the lowest level. In terms of overall capability, Russia presently has superior leaders to Australia.

Comparing Russia and Australia in these terms, one might be tempted to conclude that a semi-authoritarian political system is better for Russia than the likes of Gillard and Abbott. However, in Australian history the low-standard Abbott/Gillard act is probably a depressing aberration.

In terms of the implications for crucial economic policy issues the rising economic and political power of Asia for Australia and internal economic and political reform for Russian the signs are not particularly good.

Putin, Gillard and Abbott fear change.

[a table of results, not part of this article]
<<<
Vibrations, computed (gas phase, harmonic)

N[C@@H](CO)CO[C@H](N)c1nnc(F)s1, C6H11FN4O2S

Harmonic vibrations (cm^-1): 28, 55, 77, 117, 121, 148, 161, 199, 238, 270, 282, 288, 357, 378, 386, 404, 447, 496, 505, 546, 599, 624, 627, 648, 726, 761, 788, 851, 865, 899, 951, 988, 1040, 1082, 1097, 1117, 1134, 1140, 1167, 1205, 1214, 1233, 1257, 1294, 1296, 1347, 1370, 1407, 1414, 1422, 1444, 1454, 1502, 1514, 1525, 1563, 1655, 1673, 3012, 3020, 3030, 3056, 3083, 3094, 3496, 3505, 3583, 3596, 3704
Zero-point energy: 5.305 eV
Entropy at 298.15 K (vibrations below 60 cm^-1 counted as 60): 493.9 J/(mol K)
Rotational constants (GHz): 1.115, 0.358, 0.282

FC(F)(F)OC=C=CCc1ccccc1, C11H9F3O

Harmonic vibrations (cm^-1): 17, 26, 39, 64, 86, 137, 148, 247, 267, 310, 326, 410, 413, 448, 470, 537, 555, 591, 604, 627, 629, 711, 753, 759, 777, 832, 845, 861, 886, 929, 933, 990, 1007, 1018, 1025, 1050, 1087, 1102, 1172, 1193, 1200, 1204, 1212, 1224, 1233, 1295, 1313, 1337, 1365, 1367, 1460, 1481, 1490, 1534, 1634, 1654, 2036, 3044, 3097, 3139, 3171, 3181, 3190, 3198, 3208, 3238
Zero-point energy: 4.797 eV
Entropy at 298.15 K (vibrations below 60 cm^-1 counted as 60): 488.1 J/(mol K)
Rotational constants (GHz): 1.238, 0.307, 0.261

C=C[C@@H](Nc1ccc(N)cc1)C(=O)O, C10H12N2O2

Harmonic vibrations (cm^-1): 38, 52, 77, 90, 115, 160, 196, 242, 247, 290, 325, 370, 400, 415, 461, 513, 558, 567, 596, 648, 652, 665, 715, 743, 754, 784, 812, 819, 843, 870, 916, 937, 940, 956, 998, 1025, 1029, 1040, 1101, 1151, 1180, 1207, 1227, 1265, 1295, 1304, 1323, 1332, 1360, 1369, 1400, 1445, 1461, 1517, 1563, 1646, 1661, 1682, 1691, 1842, 3029, 3156, 3166, 3178, 3184, 3187, 3199, 3246, 3560, 3563, 3599, 3659
Zero-point energy: 5.741 eV
Entropy at 298.15 K (vibrations below 60 cm^-1 counted as 60): 478.3 J/(mol K)
Rotational constants (GHz): 1.460, 0.373, 0.322

C=Cc1nc2ccc(C(N)=O)cc2[nH]1, C10H9N3O

Harmonic vibrations (cm^-1): 50, 69, 85, 130, 171, 214, 267, 314, 330, 381, 384, 430, 446, 485, 510, 540, 583, 587, 621, 631, 680, 750, 760, 780, 788, 843, 855, 908, 926, 955, 969, 1002, 1018, 1045, 1098, 1108, 1150, 1225, 1248, 1304, 1310, 1320, 1368, 1388, 1440, 1455, 1482, 1528, 1560, 1623, 1627, 1668, 1696, 1752, 3154, 3190, 3204, 3208, 3213, 3249, 3599, 3679, 3731
Zero-point energy: 4.841 eV
Entropy at 298.15 K (vibrations below 60 cm^-1 counted as 60): 449.4 J/(mol K)
Rotational constants (GHz): 2.156, 0.351, 0.303

C=CO[C@@H](/C=C/C(C)C)CCO, C10H18O2

Harmonic vibrations (cm^-1): 33, 39, 72, 99, 124, 136, 143, 191, 243, 245, 262, 277, 289, 328, 370, 414, 442, 466, 505, 534, 614, 698, 715, 806, 835, 840, 863, 898, 910, 931, 977, 985, 989, 1004, 1007, 1026, 1062, 1100, 1118, 1129, 1153, 1215, 1223, 1232, 1260, 1300, 1325, 1342, 1348, 1360, 1375, 1382, 1393, 1403, 1406, 1421, 1447, 1457, 1470, 1495, 1500, 1510, 1518, 1520, 1682, 1727, 3009, 3016, 3017, 3030, 3033, 3043, 3095, 3098, 3104, 3109, 3113, 3116, 3144, 3156, 3180, 3205, 3276, 3814
Zero-point energy: 7.237 eV
Entropy at 298.15 K (vibrations below 60 cm^-1 counted as 60): 493.0 J/(mol K)
Rotational constants (GHz): 1.024, 0.611, 0.473

C=CC[C@@H](F)Cc1ccc(N)cc1, C11H14FN
>>>

While Putin has a need for control, his main fears basically derive for the chaos of the Yeltsin years. His view of internal Russian affairs suffers from this. However, he has a reasonably sophisticated world view.

Gillard’s fears have a more personal psychological aspect as do Abbott’s. Both are astonishingly ignorant people once they step outside the familiar areas of domestic politics and the Anglo-sphere. An example is the simplistic way in which they both talk about learning foreign languages (neither Putin nor Medvedev, who have put in the effort to learn a language or two, would be so clueless).

Neither Gillard nor Abbott has the desirable combination of intelligence, curiosity or emotional flexibility to handle the rise of Asia to the best advantage of Australia.

Putin has also become a negative factor for Russia. He understands the details of many issues, but his inflexibility and need for control will grow over time — and, even worse, will be accompanied by a decreased capacity/desire to work hard on details.

Medvedev is the most willing of all to consider and embrace change. With its better institutional environment, Australia would probably perform wonders if he was one on its leaders.